

(calculated results from elsewhere)
<<<
Relaxed crystal structures (calculated, machine-learned potential, ±0.05 eV per atom)

Li4AlCr3O8
Space group C2/m (No. 12), 32 atoms in the conventional cell
Cell: a = 9.935 Å, b = 5.738 Å, c = 5.026 Å, β = 109.22 °
Li ×4; neighbours 6 O at 2.09–2.16 Å
Li ×4; neighbours 6 O at 2.09 Å
Al ×2; neighbours 6 O at 1.92 Å
Cr ×2; neighbours 6 O at 1.98 Å
Cr ×4; neighbours 6 O at 1.98 Å
O ×4; neighbours 3 Cr at 1.98 Å, 3 Li at 2.10 Å
O ×4; neighbours 1 Al at 1.92 Å, 2 Cr at 1.98 Å, 3 Li at 2.09–2.16 Å
O ×8; neighbours 1 Al at 1.92 Å, 2 Cr at 1.98 Å, 3 Li at 2.09–2.16 Å
Volume 135.3 Å³ per formula unit, formation energy -41.32 eV per formula unit

Nd2Rh2CuSi3
Space group Amm2 (No. 38), 16 atoms in the conventional cell
Cell: a = 4.076 Å, b = 4.161 Å, c = 16.896 Å
Nd ×2; neighbours 4 Rh at 3.12–3.15 Å, 10 Si at 3.13–3.18 Å, 1 Cu at 3.85 Å, 6 Nd at 4.08–4.16 Å
Nd ×2; neighbours 4 Cu at 3.08 Å, 7 Si at 3.17–3.57 Å, 4 Rh at 3.22–3.25 Å, 6 Nd at 4.08–4.16 Å
Cu ×2; neighbours 1 Si at 2.25 Å, 4 Rh at 2.53–2.56 Å, 5 Nd at 3.08–3.85 Å
Si ×2; neighbours 4 Rh at 2.30–2.34 Å, 1 Si at 2.43 Å, 5 Nd at 3.18–3.57 Å
Si ×2; neighbours 1 Cu at 2.25 Å, 2 Si at 2.37 Å, 6 Nd at 3.14–3.17 Å
Si ×2; neighbours 3 Si at 2.37–2.43 Å, 6 Nd at 3.13–3.21 Å
Rh ×2; neighbours 2 Si at 2.30 Å, 2 Cu at 2.56 Å, 4 Rh at 2.91 Å, 4 Nd at 3.15–3.22 Å
Rh ×2; neighbours 2 Si at 2.34 Å, 2 Cu at 2.53 Å, 4 Rh at 2.91 Å, 4 Nd at 3.12–3.25 Å
Volume 143.3 Å³ per formula unit, formation energy -5.88 eV per formula unit

FeO2
Space group P1 (No. 1), 36 atoms in the conventional cell
Cell: a = 5.666 Å, b = 5.732 Å, c = 13.845 Å, α = 89.03 °, β = 89.59 °, γ = 60.66 °
Fe ×1; neighbours 6 O at 1.77–1.97 Å
Fe ×1; neighbours 6 O at 1.88–1.92 Å
Fe ×1; neighbours 6 O at 1.83–1.91 Å
Fe ×1; neighbours 6 O at 1.77–1.97 Å
Fe ×1; neighbours 6 O at 1.88–1.90 Å
Fe ×1; neighbours 6 O at 1.81–2.11 Å
Fe ×1; neighbours 6 O at 1.82–1.91 Å
Fe ×1; neighbours 6 O at 1.88–1.90 Å
Fe ×1; neighbours 6 O at 1.86–1.88 Å
Fe ×1; neighbours 6 O at 1.85–2.11 Å
Fe ×1; neighbours 6 O at 1.93–2.07 Å
Fe ×1; neighbours 4 O at 1.82–1.90 Å
O ×1; neighbours 2 Fe at 1.77–1.81 Å
O ×1; neighbours 2 Fe at 1.77–1.81 Å
O ×1; neighbours 3 Fe at 1.84–2.11 Å
O ×1; neighbours 2 Fe at 1.80 Å
O ×1; neighbours 3 Fe at 1.89 Å
O ×1; neighbours 3 Fe at 1.83–1.95 Å
O ×1; neighbours 4 Fe at 1.90–2.09 Å
O ×1; neighbours 3 Fe at 1.84–1.94 Å
O ×1; neighbours 3 Fe at 1.89 Å
O ×1; neighbours 3 Fe at 1.90–1.92 Å
O ×1; neighbours 3 Fe at 1.88–1.91 Å
O ×1; neighbours 3 Fe at 1.84–1.94 Å
O ×1; neighbours 3 Fe at 1.82–2.02 Å
O ×1; neighbours 3 Fe at 1.88–1.91 Å
O ×1; neighbours 3 Fe at 1.90–1.92 Å
O ×1; neighbours 3 Fe at 1.88–1.90 Å
O ×1; neighbours 3 Fe at 1.86–2.01 Å
O ×1; neighbours 3 Fe at 1.84–2.07 Å
O ×1; neighbours 3 Fe at 1.82–2.11 Å
O ×1; neighbours 3 Fe at 1.89–1.91 Å
O ×1; neighbours 3 Fe at 1.85–1.96 Å
O ×1; neighbours 3 Fe at 1.83–1.93 Å
O ×1; neighbours 3 Fe at 1.85–1.98 Å
O ×1; neighbours 3 Fe at 1.82–1.94 Å
Volume 32.7 Å³ per formula unit, formation energy -3.46 eV per formula unit

RbMo3Br7
Space group Cc (No. 9), 88 atoms in the conventional cell
Cell: a = 20.206 Å, b = 15.290 Å, c = 9.650 Å, β = 115.75 °
Rb ×4; neighbours 8 Br at 3.34–4.13 Å
Rb ×4; neighbours 7 Br at 3.27–4.32 Å
Mo ×4; neighbours 5 Br at 2.59–2.63 Å, 4 Mo at 2.62 Å
Mo ×4; neighbours 5 Br at 2.58 Å, 4 Mo at 2.63 Å
Mo ×4; neighbours 5 Br at 2.58–2.61 Å, 4 Mo at 2.62 Å
Mo ×4; neighbours 5 Br at 2.58–2.61 Å, 4 Mo at 2.63 Å
Mo ×4; neighbours 5 Br at 2.58 Å, 4 Mo at 2.63 Å
>>>
Responses from unreceivedogma

Next comes calculated results. The text continues afterwards.
Polymorphs of SrH4O6 (computed, ±1.7 kcal/mol)

a) Cc, 103.8 Å³ per formula unit, energy above the lowest 25.5 kcal/mol
   Sr: 11 O at 2.47–3.34 Å
   H: 1 O at 0.97–1.01 Å
   O: 0 to 2 H at 0.97–1.01 Å, 1 to 3 Sr at 2.47–3.34 Å, 0 to 2 O at 1.42–1.50 Å
b) Cc, 115.3 Å³ per formula unit, energy above the lowest 0.0 kcal/mol
   Sr: 10 O at 2.57–2.80 Å
   H: 1 O at 0.97–0.99 Å
   O: 0 to 2 H at 0.97–0.99 Å, 1 to 2 Sr at 2.57–2.80 Å, 0 to 1 O at 1.33 Å
c) C2/c, 97.1 Å³ per formula unit, energy above the lowest 12.5 kcal/mol
   Sr: 12 O at 2.52–3.22 Å
   H: 1 O at 1.04–1.06 Å
   O: 0 to 1 H at 1.04–1.06 Å, 1 O at 1.47 Å, 2 Sr at 2.52–3.22 Å
d) C2/c, 99.1 Å³ per formula unit, energy above the lowest 11.2 kcal/mol
   Sr: 12 O at 2.55–3.29 Å
   H: 1 O at 1.01–1.04 Å
   O: 0 to 1 H at 1.01–1.04 Å, 1 O at 1.46–1.49 Å, 2 Sr at 2.55–3.29 Å
e) Cc, 103.7 Å³ per formula unit, energy above the lowest 22.7 kcal/mol
   Sr: 11 O at 2.51–2.86 Å
   H: 1 O at 1.01–1.07 Å
   O: 0 to 1 H at 1.01–1.07 Å, 1 O at 1.44–1.51 Å, 1 to 2 Sr at 2.51–2.86 Å


Crystal structure (±0.03 eV/atom)

K4SrSi3O9
Space group Ama2 (No. 40), 68 atoms in the conventional cell
Cell: a = 10.943 Å, b = 7.910 Å, c = 11.858 Å
K ×4 at 0.2500 0.5538 0.7878; neighbours 10 O at 2.79–3.16 Å
K ×4 at 0.0000 0.5000 0.4456; neighbours 6 O at 2.56–2.91 Å
K ×4 at 0.0000 0.5000 0.0005; neighbours 9 O at 2.81–3.37 Å
K ×4 at 0.2500 0.2236 0.9952; neighbours 6 O at 2.69–2.87 Å
Sr ×4 at 0.2500 0.4898 0.2346; neighbours 6 O at 2.37–2.57 Å
Si ×8 at 0.9692 0.6941 0.7145; neighbours 4 O at 1.59–1.67 Å
Si ×4 at 0.7500 0.2233 0.0360; neighbours 4 O at 1.59–1.66 Å
O ×8 at 0.1287 0.8396 0.1088; neighbours 2 Si at 1.66 Å, 3 K at 2.71–3.29 Å
O ×8 at 0.3975 0.2123 0.8133; neighbours 1 Si at 1.59 Å, 4 K at 2.56–3.37 Å, 1 Sr at 2.56 Å
O ×8 at 0.9091 0.7206 0.1664; neighbours 1 Si at 1.60 Å, 1 Sr at 2.54 Å, 3 K at 2.71–2.88 Å
O ×4 at 0.0000 0.5000 0.7615; neighbours 2 Si at 1.67 Å, 3 K at 2.79–2.83 Å
O ×4 at 0.2500 0.5746 0.0257; neighbours 1 Si at 1.60 Å, 1 Sr at 2.57 Å, 4 K at 2.80–2.83 Å
O ×4 at 0.7500 0.1210 0.9207; neighbours 1 Si at 1.59 Å, 1 Sr at 2.37 Å, 4 K at 2.87–3.02 Å
Volume 256.6 Å³ per formula unit, formation energy -2.891 eV/atom


Polymorphs of KSrVO4 (±5 kJ/mol)

a) P2_12_12_1, 106.5 Å³ per formula unit, relative energy 0.0 kJ/mol; a = 5.801 Å, b = 7.419 Å, c = 9.899 Å
   K (0.984, 0.093, 0.578): 10 O at 2.58–3.38 Å
   Sr (0.479, 0.249, 0.802): 8 O at 2.50–2.73 Å
   V (0.985, 0.525, 0.584): 4 O at 1.70–1.72 Å
   O (0.007, 0.929, 0.074): 1 V at 1.72 Å, 2 Sr at 2.62–2.69 Å, 3 K at 2.85–2.96 Å
   O (0.744, 0.557, 0.173): 1 V at 1.71 Å, 2 Sr at 2.50–2.66 Å, 3 K at 2.95–3.10 Å
   O (0.568, 0.252, 0.063): 1 V at 1.70 Å, 1 K at 2.58 Å, 2 Sr at 2.64–2.73 Å
   O (0.261, 0.516, 0.169): 1 V at 1.72 Å, 2 Sr at 2.58 Å, 3 K at 2.89–3.38 Å
b) Pnma, 106.5 Å³ per formula unit, relative energy 2.1 kJ/mol; a = 7.414 Å, b = 5.784 Å, c = 9.930 Å
   K (0.652, 0.750, 0.921): 10 O at 2.56–3.18 Å
   Sr (0.499, 0.750, 0.302): 9 O at 2.53–3.18 Å
   V (0.224, 0.750, 0.917): 4 O at 1.69–1.72 Å
   O (0.712, 0.494, 0.169): 1 V at 1.72 Å, 2 Sr at 2.53–2.61 Å, 3 K at 2.91–3.18 Å
   O (0.318, 0.750, 0.075): 1 V at 1.72 Å, 2 Sr at 2.62–2.66 Å, 3 K at 2.90 Å
   O (0.003, 0.250, 0.064): 1 V at 1.69 Å, 1 K at 2.56 Å, 3 Sr at 2.61–3.18 Å


Polymorphs of K3Sr (±7 meV/atom)

A) I4/mmm, 265.2 Å³ per formula unit, energy above the lowest 0 meV/atom; a = 6.369 Å, c = 13.077 Å
   K (0.500, 0.000, 0.750): 8 K at 4.50–4.56 Å, 4 Sr at 4.56 Å
Advice on dedicated room
I’ll tell ya what works for me:My room is 19 x 29. The ceiling has a gable on one side and dormers on the other. The gable roof is 12 ft at the apex, 3 ft at either wall. The ceiling is covered with 17” of rock wool. The walls have 6”. NO SHEET RO... 
If there’s an audiophile exit ramp, this ain’t it…
I’m with you. I have an approach to audio that hasn’t changed in 53 years: efficient tube analog. The equipment improved with my income over the years. The system I have now - except for the room - has stayed essentially the same since 1985. The r... 
What process do you use to purchase cables?
I don’t have a process.  
why do so many discussions turn contentious?
@ Jjss49yes, it does get posted here periodically: I’ve posted it at least a few times myself, and in spite of the reminders the Triangle doesn’t seem to get heeded.  
Biggest "bang for the buck" audio gear you have owned(in your history)?
Rockwool. About $900. Made at least a 30% improvement to sound that I thought was already very good.  
why do so many discussions turn contentious?
Audio-goners:You might find Paul Graham’s Hierarchy of Disagreement to be of use. Paul is a tech nerd with a number of valuable patents to his name. He noticed that social media by its very nature tends towards conflict because it generates more t... 
Townshend Springs under Speakers
@ profI’d love to watch you at work. It sounds quite interesting. I have two friends who are cinematographers in the business, and two friends who are documentary filmmakers. Regards -https://www.theaudioatticvinylsundays.com 
Cartridges with that musical coherence - having heard it, I need to learn more
I hear Jelco closed its doors, explaining why the prices are tripling, when you can find them. I have a vintage Sumiko MMT.  
Audiophile Priorities and Recent Topics
@ sns: my bad if I implied that we need a “peer reviewed audio board” process. I meant to suggest the opposite: that subjectivity reigns in a field that claims to have higher standards of critical thinking than what reigns in the audio world, so w... 
Critical listening and altered states
@ hilde45Speaking for myself, I would never use any altered state that compromises my analytical faculties for evaluative purposes. For enjoyment? Of course, absolutely. Others on this thread have already covered the why quite well. The only thing... 
thought on eBay?
My worst audio purchase ever was on eBay. One of my best audio purchases ever was on eBay. The best: I got a Koetsu Rosewood Signature for about $1,000 from a seller in the UK. The ad was simple, short, clear with detailed photos. I had a few ques... 
Klipsch Forte ii too bright, or is it my room ?
Synergy is key, but I would start with the room.  
Cables that measure the same but (seem?) to sound different
“…for this many people to be…delusionaries…”In pharmaceutical clinical trials, the placebo effect is A Thing, people get better because they think they are not in the control group, and they number in the thousands. That’s why you have peer review... 
Audiophile Priorities and Recent Topics
The controversy around priorities and putting topics like cables and floating the cables on little feet etc in their proper context with corollary importance (or lack thereof) and to what degree complexity lends itself to obfuscation rather than u... 
-- a data listing --
<<<
Crystal structure (calculated, machine-learned potential, ±0.03 eV per atom)

### MgNbVO4
Space group P2/m (No. 10), 7 atoms in the conventional cell
Cell: a = 5.131 Å, b = 2.869 Å, c = 5.173 Å, β = 90.73 °
Mg ×1 at 0.0000 0.0000 0.5000; neighbours 6 O at 1.96–2.06 Å
Nb ×1 at 0.0000 0.5000 0.0000; neighbours 6 O at 2.06–2.09 Å, 2 Nb at 2.87 Å
V ×1 at 0.5000 0.0000 0.5000; neighbours 6 O at 2.15–2.17 Å, 2 V at 2.87 Å
O ×2 at 0.7703 0.5000 0.6704; neighbours 1 Nb at 2.06 Å, 2 Mg at 2.06 Å, 2 V at 2.17 Å
O ×2 at 0.2248 0.0000 0.8100; neighbours 1 Mg at 1.96 Å, 2 Nb at 2.09 Å, 1 V at 2.15 Å
Volume 76.2 Å³ per formula unit, formation energy −17.33 eV per formula unit

---

Crystal structures (±0.03 eV/atom)

Mg2Nb2VO8
Space group C2/c (No. 15), 52 atoms in the conventional cell
Cell: a = 18.861 Å, b = 5.927 Å, c = 5.129 Å, β = 90.51 °
Mg ×8 at 0.7717 0.3576 0.7472; neighbours 6 O at 1.97–2.39 Å
Nb ×8 at 0.6162 0.3342 0.7501; neighbours 6 O at 1.82–2.33 Å
V ×4 at 0.5000 0.8571 0.7500; neighbours 6 O at 2.10–2.14 Å
O ×8 at 0.5704 0.3879 0.4154; neighbours 2 Nb at 1.94–2.05 Å, 1 V at 2.14 Å
O ×8 at 0.5598 0.1261 0.9072; neighbours 1 Nb at 1.82 Å, 2 V at 2.10 Å
O ×8 at 0.6867 0.3984 0.0434; neighbours 3 Mg at 2.01–2.39 Å, 2 Nb at 2.04–2.33 Å
O ×8 at 0.6910 0.8553 0.1151; neighbours 1 Nb at 1.94 Å, 3 Mg at 1.97–2.09 Å
Volume 143.3 Å³ per formula unit, formation energy -2.868 eV/atom

MgNbV3O10
Space group P-4m2 (No. 115), 15 atoms in the conventional cell
Cell: a = 6.594 Å, c = 5.321 Å
Mg ×1 at 0.5000 0.5000 0.0000; neighbours 4 O at 2.01 Å
Nb ×1 at 0.0000 0.0000 0.5000; neighbours 4 O at 1.85 Å
V ×2 at 0.5000 0.0000 0.6132; neighbours 5 O at 1.60–2.07 Å
V ×1 at 0.5000 0.5000 0.5000; neighbours 4 O at 1.71 Å
O ×4 at 0.3033 0.5000 0.2893; neighbours 2 V at 1.71–2.07 Å, 1 Mg at 2.01 Å
O ×2 at 0.5000 0.0000 0.3119; neighbours 1 V at 1.60 Å
O ×4 at 0.7764 0.0000 0.7086; neighbours 1 Nb at 1.85 Å, 1 V at 1.89 Å
Volume 231.4 Å³ per formula unit, formation energy -2.430 eV/atom

Mg14NbVO16
Space group P4/mmm (No. 123), 32 atoms in the conventional cell
Cell: a = 8.459 Å, c = 4.245 Å
Mg ×2 at 0.5000 0.0000 0.0000; neighbours 6 O at 2.01–2.12 Å
Mg ×4 at 0.5000 0.7505 0.5000; neighbours 6 O at 2.11 Å
Mg ×4 at 0.0000 0.7454 0.5000; neighbours 6 O at 2.08–2.15 Å
Mg ×4 at 0.7480 0.7480 0.0000; neighbours 6 O at 2.10–2.13 Å
Nb ×1 at 0.0000 0.0000 0.0000; neighbours 6 O at 2.12–2.22 Å
V ×1 at 0.5000 0.5000 0.0000; neighbours 6 O at 2.12–2.14 Å
O ×4 at 0.7530 0.5000 0.0000; neighbours 5 Mg at 2.09–2.12 Å, 1 V at 2.14 Å
O ×4 at 0.7380 0.0000 0.0000; neighbours 5 Mg at 2.01–2.13 Å, 1 Nb at 2.22 Å
O ×4 at 0.7502 0.7502 0.5000; neighbours 6 Mg at 2.11 Å
O ×1 at 0.5000 0.5000 0.5000; neighbours 4 Mg at 2.12 Å, 2 V at 2.12 Å
O ×2 at 0.5000 0.0000 0.5000; neighbours 6 Mg at 2.08–2.12 Å
O ×1 at 0.0000 0.0000 0.5000; neighbours 2 Nb at 2.12 Å, 4 Mg at 2.15 Å
Volume 303.7 Å³ per formula unit, formation energy -2.893 eV/atom
>>>
Critical listening and altered states
If you remember* being at Woodstock, you weren’t really there. So the saying goes.Similarly, altered states are good for experiential activity, not for evaluative activity. * I remember trying to get there with friends, then the VW van broke down ...